[Material]
~~~
Relaxed crystal structures (computed, machine-learned potential, ±0.05 eV per atom)

Zn2SnO4
Space group Imma (No. 74), 28 atoms in the conventional cell
Cell: a = 5.989 Å, b = 6.202 Å, c = 8.638 Å
Zn ×4 at 0.5000 0.2500 0.1400; neighbours 4 O at 1.98–2.02 Å
Zn ×4 at 0.7500 0.7500 0.2500; neighbours 6 O at 2.09–2.15 Å
Sn ×4 at 0.5000 0.0000 0.5000; neighbours 6 O at 2.02–2.08 Å
O ×8 at 0.5000 0.0165 0.7339; neighbours 3 Zn at 1.98–2.09 Å, 1 Sn at 2.02 Å
O ×8 at 0.7682 0.7500 0.0011; neighbours 2 Zn at 2.02–2.15 Å, 2 Sn at 2.08 Å
Volume 80.2 Å³ per formula unit, formation energy -13.23 eV per formula unit

Er11In6Ge4
Space group I4/mmm (No. 139), 84 atoms in the conventional cell
Cell: a = 11.305 Å, c = 15.970 Å
Er ×16 at 0.7498 0.5000 0.1860; neighbours 3 Ge at 3.01–3.17 Å, 4 In at 3.30–3.37 Å, 10 Er at 3.56–4.49 Å
Er ×16 at 0.8469 0.5000 0.3980; neighbours 3 Ge at 2.93 Å, 4 In at 3.03–3.30 Å, 8 Er at 3.26–4.10 Å
Er ×8 at 0.8323 0.8323 0.5000; neighbours 4 Ge at 2.78–3.30 Å, 3 In at 3.26–3.39 Å, 10 Er at 3.64–4.10 Å
Er ×4 at 0.5000 0.5000 0.3305; neighbours 8 In at 3.29–3.40 Å, 1 Ge at 3.36 Å, 8 Er at 3.65–4.07 Å
In ×16 at 0.7060 0.7060 0.3293; neighbours 2 In at 2.90–2.99 Å, 8 Er at 3.03–3.39 Å
In ×8 at 0.6286 0.6286 0.5000; neighbours 4 In at 2.91–2.99 Å, 7 Er at 3.26–3.40 Å
Ge ×8 at 0.0000 0.6528 0.5000; neighbours 8 Er at 2.78–3.17 Å
Ge ×4 at 0.0000 0.0000 0.6203; neighbours 9 Er at 3.01–3.36 Å
Ge ×4 at 0.0000 0.5000 0.2500; neighbours 8 Er at 2.93–3.01 Å
Volume 510.2 Å³ per formula unit, formation energy -16.50 eV per formula unit
Same arrangement of atoms: Y11In6Si4, Y11In6Ge4

Mg2CoH5
Space group P4/nmm (No. 129), 16 atoms in the conventional cell, origin choice 2
Cell: a = 4.409 Å, c = 6.502 Å
Mg ×2 at 0.7500 0.2500 0.0000; neighbours 8 H at 2.14 Å
Mg ×2 at 0.7500 0.2500 0.5000; neighbours 12 H at 2.20–2.36 Å
Co ×2 at 0.7500 0.7500 0.7432; neighbours 5 H at 1.53–1.57 Å
H ×2 at 0.7500 0.7500 0.5023; neighbours 1 Co at 1.57 Å, 4 Mg at 2.20 Å
H ×8 at 0.9929 0.9929 0.7735; neighbours 1 Co at 1.53 Å, 4 Mg at 2.14–2.36 Å
Volume 63.2 Å³ per formula unit, formation energy -2.19 eV per formula unit

Sc5Si3N9
Space group Aea2 (No. 41), 136 atoms in the conventional cell
Cell: a = 14.626 Å, b = 11.036 Å, c = 9.362 Å
Sc ×8 at 0.6367 0.0372 0.4876; neighbours 6 N at 2.09–2.43 Å
Sc ×8 at 0.6191 0.7328 0.2675; neighbours 6 N at 2.14–2.79 Å
Sc ×8 at 0.3799 0.2685 0.7207; neighbours 6 N at 2.16–2.44 Å
Sc ×8 at 0.8883 0.0367 0.4926; neighbours 8 N at 2.04–2.88 Å
Sc ×4 at 0.5000 0.0000 0.7042; neighbours 6 N at 2.06–2.43 Å
Sc ×4 at 0.5000 0.0000 0.2731; neighbours 6 N at 2.10–2.35 Å
Si ×8 at 0.4723 0.7388 0.4882; neighbours 4 N at 1.72–1.74 Å
Si ×8 at 0.7418 0.2970 0.5156; neighbours 4 N at 1.70–1.74 Å
Si ×8 at 0.7527 0.9670 0.2633; neighbours 4 N at 1.73–1.75 Å
N ×8 at 0.8342 0.2069 0.4824; neighbours 1 Si at 1.71 Å, 3 Sc at 2.04–2.34 Å
N ×8 at 0.6426 0.2257 0.4714; neighbours 2 Si at 1.70–1.73 Å, 3 Sc at 2.09–2.79 Å
N ×8 at 0.7527 0.8195 0.6993; neighbours 2 Si at 1.74 Å, 2 Sc at 2.18–2.20 Å
N ×8 at 0.2388 0.0569 0.4482; neighbours 2 Si at 1.73–1.75 Å, 2 Sc at 2.13–2.17 Å
N ×8 at 0.6481 0.0428 0.7163; neighbours 1 Si at 1.73 Å, 4 Sc at 2.15–2.64 Å
N ×8 at 0.3522 0.9602 0.2419; neighbours 1 Si at 1.74 Å, 4 Sc at 2.16–2.39 Å
N ×8 at 0.4922 0.1434 0.8453; neighbours 1 Si at 1.73 Å, 5 Sc at 2.06–2.86 Å
N ×8 at 0.5103 0.3497 0.6369; neighbours 1 Si at 1.72 Å, 5 Sc at 2.10–2.88 Å
~~~

[Request]
Write out the material before this again, unchanged.

[Reply]
Relaxed crystal structures (computed, machine-learned potential, ±0.05 eV per atom)

Zn2SnO4
Space group Imma (No. 74), 28 atoms in the conventional cell
Cell: a = 5.989 Å, b = 6.202 Å, c = 8.638 Å
Zn ×4 at 0.5000 0.2500 0.1400; neighbours 4 O at 1.98–2.02 Å
Zn ×4 at 0.7500 0.7500 0.2500; neighbours 6 O at 2.09–2.15 Å
Sn ×4 at 0.5000 0.0000 0.5000; neighbours 6 O at 2.02–2.08 Å
O ×8 at 0.5000 0.0165 0.7339; neighbours 3 Zn at 1.98–2.09 Å, 1 Sn at 2.02 Å
O ×8 at 0.7682 0.7500 0.0011; neighbours 2 Zn at 2.02–2.15 Å, 2 Sn at 2.08 Å
Volume 80.2 Å³ per formula unit, formation energy -13.23 eV per formula unit

Er11In6Ge4
Space group I4/mmm (No. 139), 84 atoms in the conventional cell
Cell: a = 11.305 Å, c = 15.970 Å
Er ×16 at 0.7498 0.5000 0.1860; neighbours 3 Ge at 3.01–3.17 Å, 4 In at 3.30–3.37 Å, 10 Er at 3.56–4.49 Å
Er ×16 at 0.8469 0.5000 0.3980; neighbours 3 Ge at 2.93 Å, 4 In at 3.03–3.30 Å, 8 Er at 3.26–4.10 Å
Er ×8 at 0.8323 0.8323 0.5000; neighbours 4 Ge at 2.78–3.30 Å, 3 In at 3.26–3.39 Å, 10 Er at 3.64–4.10 Å
Er ×4 at 0.5000 0.5000 0.3305; neighbours 8 In at 3.29–3.40 Å, 1 Ge at 3.36 Å, 8 Er at 3.65–4.07 Å
In ×16 at 0.7060 0.7060 0.3293; neighbours 2 In at 2.90–2.99 Å, 8 Er at 3.03–3.39 Å
In ×8 at 0.6286 0.6286 0.5000; neighbours 4 In at 2.91–2.99 Å, 7 Er at 3.26–3.40 Å
Ge ×8 at 0.0000 0.6528 0.5000; neighbours 8 Er at 2.78–3.17 Å
Ge ×4 at 0.0000 0.0000 0.6203; neighbours 9 Er at 3.01–3.36 Å
Ge ×4 at 0.0000 0.5000 0.2500; neighbours 8 Er at 2.93–3.01 Å
Volume 510.2 Å³ per formula unit, formation energy -16.50 eV per formula unit
Same arrangement of atoms: Y11In6Si4, Y11In6Ge4

Mg2CoH5
Space group P4/nmm (No. 129), 16 atoms in the conventional cell, origin choice 2
Cell: a = 4.409 Å, c = 6.502 Å
Mg ×2 at 0.7500 0.2500 0.0000; neighbours 8 H at 2.14 Å
Mg ×2 at 0.7500 0.2500 0.5000; neighbours 12 H at 2.20–2.36 Å
Co ×2 at 0.7500 0.7500 0.7432; neighbours 5 H at 1.53–1.57 Å
H ×2 at 0.7500 0.7500 0.5023; neighbours 1 Co at 1.57 Å, 4 Mg at 2.20 Å
H ×8 at 0.9929 0.9929 0.7735; neighbours 1 Co at 1.53 Å, 4 Mg at 2.14–2.36 Å
Volume 63.2 Å³ per formula unit, formation energy -2.19 eV per formula unit

Sc5Si3N9
Space group Aea2 (No. 41), 136 atoms in the conventional cell
Cell: a = 14.626 Å, b = 11.036 Å, c = 9.362 Å
Sc ×8 at 0.6367 0.0372 0.4876; neighbours 6 N at 2.09–2.43 Å
Sc ×8 at 0.6191 0.7328 0.2675; neighbours 6 N at 2.14–2.79 Å
Sc ×8 at 0.3799 0.2685 0.7207; neighbours 6 N at 2.16–2.44 Å
Sc ×8 at 0.8883 0.0367 0.4926; neighbours 8 N at 2.04–2.88 Å
Sc ×4 at 0.5000 0.0000 0.7042; neighbours 6 N at 2.06–2.43 Å
Sc ×4 at 0.5000 0.0000 0.2731; neighbours 6 N at 2.10–2.35 Å
Si ×8 at 0.4723 0.7388 0.4882; neighbours 4 N at 1.72–1.74 Å
Si ×8 at 0.7418 0.2970 0.5156; neighbours 4 N at 1.70–1.74 Å
Si ×8 at 0.7527 0.9670 0.2633; neighbours 4 N at 1.73–1.75 Å
N ×8 at 0.8342 0.2069 0.4824; neighbours 1 Si at 1.71 Å, 3 Sc at 2.04–2.34 Å
N ×8 at 0.6426 0.2257 0.4714; neighbours 2 Si at 1.70–1.73 Å, 3 Sc at 2.09–2.79 Å
N ×8 at 0.7527 0.8195 0.6993; neighbours 2 Si at 1.74 Å, 2 Sc at 2.18–2.20 Å
N ×8 at 0.2388 0.0569 0.4482; neighbours 2 Si at 1.73–1.75 Å, 2 Sc at 2.13–2.17 Å
N ×8 at 0.6481 0.0428 0.7163; neighbours 1 Si at 1.73 Å, 4 Sc at 2.15–2.64 Å
N ×8 at 0.3522 0.9602 0.2419; neighbours 1 Si at 1.74 Å, 4 Sc at 2.16–2.39 Å
N ×8 at 0.4922 0.1434 0.8453; neighbours 1 Si at 1.73 Å, 5 Sc at 2.06–2.86 Å
N ×8 at 0.5103 0.3497 0.6369; neighbours 1 Si at 1.72 Å, 5 Sc at 2.10–2.88 Å